[Material]
# Pair of linked rings of single atoms of C, H and S, C8H8S8, calculated

Start (Å):
S 2.84 -0.02 0.04
H 2.35 1.43 -0.01
C 1.39 2.31 0.06
S -0.02 2.69 0.06
H -1.39 2.49 0.06
C -2.32 1.33 0.04
S -2.71 -0.01 -0.11
H -2.38 -1.40 0.02
C -1.41 -2.47 -0.01
S -0.01 -2.69 -0.06
H 1.32 -2.36 0.12
C 2.44 -1.43 -0.01
S 5.67 -0.04 0.02
H 5.12 0.04 1.35
C 4.16 0.06 2.46
S 2.87 0.06 2.68
H 1.46 -0.02 2.44
C 0.42 0.07 1.26
S 0.21 0.05 0.10
H 0.48 -0.02 -1.28
C 1.34 0.01 -2.34
S 2.79 -0.03 -2.73
H 4.08 0.04 -2.34
C 5.15 -0.00 -1.30

Relaxed: 8 CHS
Energy released: 785 kcal/mol, ±2%

Relaxed positions (Å):
S (3.05, -0.82, 1.46); H (3.00, 1.43, -0.95); C (2.46, 2.13, -0.27); S (0.93, 2.38, -0.16); H (-2.38, 1.26, 0.99); C (-2.42, 1.41, -0.09); S (-3.12, 0.61, -1.24); H (-2.78, -2.80, -0.63); C (-2.40, -2.92, -1.65); S (-0.98, -2.81, -2.27); H (1.62, -2.14, 0.04); C (2.65, -1.84, 0.35); S (5.98, 1.00, -0.45); H (5.49, 0.73, 2.98); C (5.12, 1.75, 3.04); S (3.71, 2.38, 2.85); H (1.13, 0.10, 2.23); C (0.10, -0.18, 1.90); S (-0.30, -1.29, 0.89); H (-0.04, 0.92, -1.60); C (0.49, 0.18, -2.24); S (2.03, -0.03, -2.39); H (5.15, -1.20, -1.04); C (5.34, -0.16, -1.27)

Heated to 2200 K, 1.5 ps at each temperature: 3 C2H2S2 and 2 CHS

* * *

# Spiral of single atoms of Cl, Cl28

Start (Å):
Cl -1.92 -0.10 -0.08
Cl -1.62 -1.97 -0.05
Cl 0.21 -2.99 0.13
Cl 2.04 -2.59 -0.08
Cl 3.47 -1.17 0.02
Cl 3.84 0.85 0.12
Cl 3.26 2.72 -0.02
Cl 1.91 4.12 -0.04
Cl 0.11 4.79 -0.03
Cl -1.97 4.67 -0.08
Cl -3.74 3.77 -0.08
Cl -4.99 2.37 -0.01
Cl -5.74 0.44 -0.01
Cl -5.78 -1.51 0.07
Cl -5.14 -3.40 -0.03
Cl -3.82 -5.04 0.07
Cl -2.20 -6.28 0.04
Cl -0.22 -6.64 0.02
Cl 1.77 -6.83 -0.03
Cl 3.58 -6.19 -0.05
Cl 5.25 -4.93 -0.01
Cl 6.64 -3.36 0.16
Cl 7.51 -1.58 0.00
Cl 7.81 0.35 -0.03
Cl 7.61 2.23 0.06
Cl 6.92 4.25 -0.01
Cl 5.66 5.84 -0.13
Cl 4.25 7.32 -0.03

Relaxed: 14 Cl2
Energy released: 2978 kJ/mol, ±2%

Relaxed positions (Å):
Cl -2.78 -0.79 0.26
Cl -2.93 -2.74 -0.08
Cl 0.12 -3.13 0.90
Cl 2.03 -3.37 1.42
Cl 3.55 -0.53 1.23
Cl 4.63 1.14 1.21
Cl 5.96 4.12 1.54
Cl 4.09 4.78 1.62
Cl 1.06 5.69 0.83
Cl -0.08 5.84 2.46
Cl -2.20 3.69 1.21
Cl -3.51 2.44 0.38
Cl -6.12 0.87 -0.97
Cl -6.03 -1.10 -1.20
Cl -6.30 -4.33 -1.57
Cl -4.75 -5.54 -1.27
Cl -2.20 -7.51 -0.73
Cl -1.25 -5.89 -0.08
Cl 1.97 -6.26 -0.69
Cl 3.95 -6.02 -0.73
Cl 5.21 -4.01 1.56
Cl 6.28 -2.79 2.70
Cl 6.72 -1.39 -0.59
Cl 5.46 -0.76 -2.00
Cl 6.83 2.19 -1.79
Cl 7.71 3.97 -1.76
Cl 4.61 5.09 -1.94
Cl 2.66 5.46 -2.00

* * *

# Wheel of single atoms of H, Na and O, Na18H4O5

Start (Å):
Na (5.28, 0.03, -0.00); Na (4.82, 1.79, 0.04); Na (3.96, 3.36, -0.04); Na (2.56, 4.70, 0.03); Na (0.87, 5.26, -0.00); Na (-0.90, 5.03, -0.04); Na (-2.65, 4.64, -0.04); Na (-3.97, 3.28, -0.01); Na (-4.94, 1.77, 0.02); Na (-5.31, -0.01, -0.05); Na (-4.85, -1.70, 0.01); Na (-3.90, -3.31, -0.07); Na (-2.71, -4.61, -0.05); Na (-0.89, -5.03, 0.06); Na (0.99, -5.16, -0.04); Na (2.68, -4.74, -0.06); Na (3.93, -3.30, 0.03); Na (4.81, -1.71, -0.05); O (-3.62, -0.03, 0.06); O (-1.76, -0.02, -0.00); O (0.06, 0.02, 0.09); O (1.78, -0.00, -0.07); O (3.63, -0.00, 0.00); H (-0.11, -3.62, -0.14); H (0.07, -1.82, 0.08); H (0.01, 1.73, -0.04); H (-0.03, 3.51, -0.01)

Relaxed: Na18H2O5 and H2
Energy released: 53.7 eV, ±2%

Relaxed positions (Å):

[Request]
Write out the material further up again, unchanged.

[Reply]
# Pair of linked rings of single atoms of C, H and S, C8H8S8, calculated

Start (Å):
S 2.84 -0.02 0.04
H 2.35 1.43 -0.01
C 1.39 2.31 0.06
S -0.02 2.69 0.06
H -1.39 2.49 0.06
C -2.32 1.33 0.04
S -2.71 -0.01 -0.11
H -2.38 -1.40 0.02
C -1.41 -2.47 -0.01
S -0.01 -2.69 -0.06
H 1.32 -2.36 0.12
C 2.44 -1.43 -0.01
S 5.67 -0.04 0.02
H 5.12 0.04 1.35
C 4.16 0.06 2.46
S 2.87 0.06 2.68
H 1.46 -0.02 2.44
C 0.42 0.07 1.26
S 0.21 0.05 0.10
H 0.48 -0.02 -1.28
C 1.34 0.01 -2.34
S 2.79 -0.03 -2.73
H 4.08 0.04 -2.34
C 5.15 -0.00 -1.30

Relaxed: 8 CHS
Energy released: 785 kcal/mol, ±2%

Relaxed positions (Å):
S (3.05, -0.82, 1.46); H (3.00, 1.43, -0.95); C (2.46, 2.13, -0.27); S (0.93, 2.38, -0.16); H (-2.38, 1.26, 0.99); C (-2.42, 1.41, -0.09); S (-3.12, 0.61, -1.24); H (-2.78, -2.80, -0.63); C (-2.40, -2.92, -1.65); S (-0.98, -2.81, -2.27); H (1.62, -2.14, 0.04); C (2.65, -1.84, 0.35); S (5.98, 1.00, -0.45); H (5.49, 0.73, 2.98); C (5.12, 1.75, 3.04); S (3.71, 2.38, 2.85); H (1.13, 0.10, 2.23); C (0.10, -0.18, 1.90); S (-0.30, -1.29, 0.89); H (-0.04, 0.92, -1.60); C (0.49, 0.18, -2.24); S (2.03, -0.03, -2.39); H (5.15, -1.20, -1.04); C (5.34, -0.16, -1.27)

Heated to 2200 K, 1.5 ps at each temperature: 3 C2H2S2 and 2 CHS

* * *

# Spiral of single atoms of Cl, Cl28

Start (Å):
Cl -1.92 -0.10 -0.08
Cl -1.62 -1.97 -0.05
Cl 0.21 -2.99 0.13
Cl 2.04 -2.59 -0.08
Cl 3.47 -1.17 0.02
Cl 3.84 0.85 0.12
Cl 3.26 2.72 -0.02
Cl 1.91 4.12 -0.04
Cl 0.11 4.79 -0.03
Cl -1.97 4.67 -0.08
Cl -3.74 3.77 -0.08
Cl -4.99 2.37 -0.01
Cl -5.74 0.44 -0.01
Cl -5.78 -1.51 0.07
Cl -5.14 -3.40 -0.03
Cl -3.82 -5.04 0.07
Cl -2.20 -6.28 0.04
Cl -0.22 -6.64 0.02
Cl 1.77 -6.83 -0.03
Cl 3.58 -6.19 -0.05
Cl 5.25 -4.93 -0.01
Cl 6.64 -3.36 0.16
Cl 7.51 -1.58 0.00
Cl 7.81 0.35 -0.03
Cl 7.61 2.23 0.06
Cl 6.92 4.25 -0.01
Cl 5.66 5.84 -0.13
Cl 4.25 7.32 -0.03

Relaxed: 14 Cl2
Energy released: 2978 kJ/mol, ±2%

Relaxed positions (Å):
Cl -2.78 -0.79 0.26
Cl -2.93 -2.74 -0.08
Cl 0.12 -3.13 0.90
Cl 2.03 -3.37 1.42
Cl 3.55 -0.53 1.23
Cl 4.63 1.14 1.21
Cl 5.96 4.12 1.54
Cl 4.09 4.78 1.62
Cl 1.06 5.69 0.83
Cl -0.08 5.84 2.46
Cl -2.20 3.69 1.21
Cl -3.51 2.44 0.38
Cl -6.12 0.87 -0.97
Cl -6.03 -1.10 -1.20
Cl -6.30 -4.33 -1.57
Cl -4.75 -5.54 -1.27
Cl -2.20 -7.51 -0.73
Cl -1.25 -5.89 -0.08
Cl 1.97 -6.26 -0.69
Cl 3.95 -6.02 -0.73
Cl 5.21 -4.01 1.56
Cl 6.28 -2.79 2.70
Cl 6.72 -1.39 -0.59
Cl 5.46 -0.76 -2.00
Cl 6.83 2.19 -1.79
Cl 7.71 3.97 -1.76
Cl 4.61 5.09 -1.94
Cl 2.66 5.46 -2.00

* * *

# Wheel of single atoms of H, Na and O, Na18H4O5

Start (Å):
Na (5.28, 0.03, -0.00); Na (4.82, 1.79, 0.04); Na (3.96, 3.36, -0.04); Na (2.56, 4.70, 0.03); Na (0.87, 5.26, -0.00); Na (-0.90, 5.03, -0.04); Na (-2.65, 4.64, -0.04); Na (-3.97, 3.28, -0.01); Na (-4.94, 1.77, 0.02); Na (-5.31, -0.01, -0.05); Na (-4.85, -1.70, 0.01); Na (-3.90, -3.31, -0.07); Na (-2.71, -4.61, -0.05); Na (-0.89, -5.03, 0.06); Na (0.99, -5.16, -0.04); Na (2.68, -4.74, -0.06); Na (3.93, -3.30, 0.03); Na (4.81, -1.71, -0.05); O (-3.62, -0.03, 0.06); O (-1.76, -0.02, -0.00); O (0.06, 0.02, 0.09); O (1.78, -0.00, -0.07); O (3.63, -0.00, 0.00); H (-0.11, -3.62, -0.14); H (0.07, -1.82, 0.08); H (0.01, 1.73, -0.04); H (-0.03, 3.51, -0.01)

Relaxed: Na18H2O5 and H2
Energy released: 53.7 eV, ±2%

Relaxed positions (Å):

How To Adult | Smash Your Fitness Goals

by Cynthia Naseri (Sports Intern)

Spice Up Your Exercise Routine. Make it FUN

  • Bodyweight training: a lot of popular beaches and parks have equipment where you can use the resistance of your body to build muscle. A workout with a view!

  • Join a fitness group or class if you like working out with others, this is also a great way to make new friends. These are run by health professionals and have different routines each session. 

  • Replace a gym session with an activity like cycling, rock climbing, surfing or hiking.  

  • Dancing! Whether it be the new craze of pole dancing or just cutting up shapes, dancing is a great way to work up a sweat and is a whole body workout.  

  • Get your friends involved!  

Sleep Well 

  • Determine when you need to wake up and minus 8 hours, this should be your bed time

  • Have the same bedtime and wake up time for each day, this helps regulate your body clock, making it easier to actually stick to 

  • Avoid napping, especially in the afternoon. Doing light exercise can actually help wake you up

  • Exercise daily but not at the expense of your 8 hour sleep 

Follow a Healthy Diet 

  • Prepare your own meals. Cooking for yourself puts you in charge of what you are eating, allows you to control portion size, as well as saving you money 

  • Consume a variety of foods. Different foods contain different nutrients, but it also means you won't get bored from eating the same meal everyday and be tempted to buy take out 

  • Read the labels, know what you are putting into your body 

  • Think about how you feel after eating certain foods. Focus on eating fresh food rather than processed; the more junk food you eat, the more likely you are to feel bloated and tired 

  • Make healthy substitutions. Replace fried chicken with grilled salmon. Satisfy your sweet tooth with naturally sweet vegies such as carrots, sweet potato and beets. Adding these to your dinners will help reduce late night sugar cravings 

  • EAT BREAKFAST! It's the most important meal of the day because you're essentially jump-starting your metabolism. Eating the same meal at the end of the day doesn't have the same chemical effect as it does if you eat it when you wake up  

  • DRINK WATER! Add some lemon, ginger or herbs to upgrade your H2O experience or add foods with high water content, such as watermelon, spinach, cucumber and broccoli to your diet

Treat Yourself Once in a While  

  • Don't have a cheat 'day' but a cheat 'meal'. Decide on how many cheat meals you will allow yourself to have, as having a cheat day usually leads to a day of overeating  

  • Add your cheat meal to your schedule. This helps remove guilt and the "I've ruined by diet, might as well keep eating junk" mentality

  • Don't give up when you feel like you've failed! Having one cheat meal too many won't undo your progress, but letting yourself feel defeated and giving up will

Balance Your Commitments 

  • Use a daily planner, it will help you visualize the tasks you have ahead of you 
  • Prioritize your time and realize that sometimes, something's gotta give (you will survive the #FOMO). Doing things in moderation creates balance; too much of one thing throws you off balance, which creates stress 
  • Exercise is a great way to relieve stress! Try your best to fit in 30 minutes of exercise a day, even if it's just a short stroll outside. You will feel rejuvenated with this little break from work and study

Make SMART goals 

SMART = Specific, Measurable, Attainable, Relevant, Time-bound. 

  • Specific: Goals need to be clear. "To lose 10 kgs, I am going to exercise and burn at least 2000 calories a week" is much more effective than simply saying, "I'm going to lose weight". Be specific, it will help guide you.
  • Measurable: You need to know when you've reached your goal, so how are you going to track your progress? Find a method to measure your progress, this will allow you to see if you need to make changes and will also keep you accountable. It could be a calorie or step counter, or even just a pair of jeans that you try on each week to feel for changes. 
  • Attainable: Your goal should be challenging, but realistic. Ask yourself, "is this actually achievable?". Know your strengths and your limits, but also know that a goal that is too easy won't be very motivating or satisfying. 
  • Relevant: Make sure your goal is something that you actually want to do. For instance, if you want to lose weight and you love running – then exercise by running. Do the things that you enjoy, you will stay more motivated this way. Do what works for you. 
  • Time-bound: Having a specific date to have achieved your goal will keep you motivated. Deadlines are important, but there's no Turnitin for your fitness goals, so set a date and get to work!